Writing distractions—they’re fun, seductive, and wickedly addictive. And, as long as you’re doing research, indulging is guilt-free.

“The internet has made such research nearly effortless…” Illustration by Josh Quick
Crystal structures of ZrN (computed, from a machine-learned potential, ±0.3 kcal/mol)

a) F-43m, 30.1 Å³ per formula unit, energy above the lowest 19.9 kcal/mol; a = 4.936 Å
   Zr (0.500, 0.500, 0.500): 4 N at 2.14 Å
   N (0.250, 0.250, 0.250): 4 Zr at 2.14 Å

b) Pm-3m, 22.3 Å³ per formula unit, energy above the lowest 42.5 kcal/mol; a = 2.813 Å
   Zr (0.500, 0.500, 0.500): 8 N at 2.44 Å
   N (0.000, 0.000, 0.000): 8 Zr at 2.44 Å

c) P6_3/mmc, 23.8 Å³ per formula unit, energy above the lowest 2.3 kcal/mol; a = 3.167 Å, c = 5.470 Å
   Zr (0.333, 0.667, 0.250): 6 N at 2.28 Å
   N (0.000, 0.000, 0.500): 6 Zr at 2.28 Å

d) P-6m2, 24.4 Å³ per formula unit, energy above the lowest 19.3 kcal/mol; a = 3.115 Å, c = 2.902 Å
   Zr (0.333, 0.667, 0.000): 6 N at 2.31 Å
   N (0.667, 0.333, 0.500): 6 Zr at 2.31 Å

e) P6_3/mmc, 24.7 Å³ per formula unit, energy above the lowest 17.6 kcal/mol; a = 3.174 Å, c = 5.658 Å
   Zr (0.000, 0.000, 0.000): 6 N at 2.32 Å
   N (0.667, 0.333, 0.750): 6 Zr at 2.32 Å

f) Fm-3m, 23.7 Å³ per formula unit, energy above the lowest 0.0 kcal/mol; a = 4.561 Å
   Zr (0.500, 0.000, 0.500): 6 N at 2.28 Å
   N (0.000, 0.000, 0.500): 6 Zr at 2.28 Å


Crystal structures of Na2ZrP2O11 (±7 meV/atom)

a) P1, 235.7 Å³ per formula unit, relative energy 4 meV/atom
   Na: 5 to 7 O at 2.21–3.01 Å
   Zr: 6 O at 2.01–2.10 Å
   P: 4 O at 1.49–1.56 Å
   O: 0 to 1 P at 1.49–1.56 Å, 0 to 1 Zr at 2.01–2.10 Å, 0 to 3 Na at 2.21–3.01 Å, 0 to 2 O at 1.20–1.27 Å

b) P1, 233.5 Å³ per formula unit, relative energy 0 meV/atom
   Na: 5 to 7 O at 2.19–2.97 Å
   Zr: 6 O at 2.00–2.11 Å
   P: 4 O at 1.49–1.56 Å
   O: 0 to 1 P at 1.49–1.56 Å, 0 to 1 Zr at 2.00–2.11 Å, 0 to 3 Na at 2.19–2.97 Å, 0 to 2 O at 1.20–1.27 Å


Relaxed crystal structures (±0.05 eV/atom)

### Na3Zr
Space group P2_1/m (No. 11), 8 atoms in the conventional cell
Cell: a = 7.215 Å, b = 4.867 Å, c = 7.388 Å, β = 106.84 °
Na ×2; neighbours 8 Na at 3.21–3.76 Å, 4 Zr at 3.33–3.92 Å
Na ×2; neighbours 9 Na at 3.29–3.93 Å, 4 Zr at 3.48–4.15 Å
Na ×2; neighbours 9 Na at 3.29–3.93 Å, 3 Zr at 3.33–3.71 Å
Zr ×2; neighbours 2 Zr at 2.70 Å, 11 Na at 3.33–4.15 Å
Volume 124.1 Å³ per formula unit, formation energy 0.493 eV/atom

---

### Na3Zr
Space group Pm-3m (No. 221), 4 atoms in the conventional cell
Cell: a = 4.897 Å
Na ×3; neighbours 8 Na at 3.46 Å, 4 Zr at 3.46 Å
Zr ×1; neighbours 12 Na at 3.46 Å
Volume 117.5 Å³ per formula unit, formation energy 0.791 eV/atom
Same arrangement of atoms: Ag3Hg, K3Mn, Sr3Zn, BaYb3


Crystal structures of NaMg14Zr (±10 kJ/mol)

1) P4/mmm, 369.7 Å³ per formula unit, relative energy 0.0 kJ/mol; a = 6.465 Å, c = 8.845 Å
   Na (0.500, 0.500, 0.000): 12 Mg at 3.23–3.25 Å
   Mg (0.000, 0.000, 0.500): 12 Mg at 3.11–3.23 Å
   Mg (0.500, 0.500, 0.500): 12 Mg at 3.23 Å
   Mg (0.500, 0.000, 0.000): 8 Mg at 3.19 Å, 2 Na at 3.23 Å, 2 Zr at 3.23 Å
   Mg (0.500, 0.000, 0.500): 12 Mg at 3.17–3.23 Å
   Mg (0.241, 0.759, 0.252): 10 Mg at 3.11–3.35 Å, 1 Zr at 3.13 Å, 1 Na at 3.25 Å
   Zr (0.000, 0.000, 0.000): 12 Mg at 3.13–3.23 Å

2) P-6m2, 368.0 Å³ per formula unit, relative energy 3.8 kJ/mol; a = 6.451 Å, c = 10.209 Å
   Na (0.667, 0.333, 0.500): 12 Mg at 3.19–3.23 Å
   Mg (0.671, 0.836, 0.000): 10 Mg at 3.11–3.27 Å, 2 Zr at 3.23 Å
   Mg (0.669, 0.835, 0.500): 10 Mg at 3.19–3.25 Å, 2 Na at 3.23 Å
   Mg (0.831, 0.169, 0.244): 1 Zr at 3.10 Å, 10 Mg at 3.11–3.27 Å, 1 Na at 3.19 Å
   Mg (0.333, 0.667, 0.248): 12 Mg at 3.15–3.23 Å
   Zr (0.667, 0.333, 0.000): 12 Mg at 3.10–3.23 Å
Below are eight delectable writing distractions guaranteed to boost mood and increase productivity. But beware! Over-indulgence may cause adverse reactions.
1. Explore online dating sites for your romance novel
You discovered one that appears to have a surplus of MDs. Actually, it might be fun (and convenient) for you to date a doctor.
You spend 30 minutes checking out doctors’ profiles until you realize “MD” stands for “Maryland,” as in Baltimore, MD. Since Maryland is 1,500 miles away, you abandon your search.
2. Check every three minutes to see if The New York Times has accepted your latest op-ed
This counts as research. You scan your email in search of all the news that’s fit to announce. Nothing yet. You quickly skim the headlines to make sure they didn’t publish your piece without permission (you never know) and find yourself reading about Meghan Markle’s mother’s rise to royalty.
You spend 20 minutes fantasizing about your millennial daughter’s ascension to American royalty as the first female president, and how you, as her now-famous mom, will have to fight off editors vying to publish your memoir. It’s a real war out there.
3. Contact people from the past for your memoir
You need to track down your college boyfriend to get his take on the traumatic breakup, the one that resulted in a debilitating addiction to cashews, lightly roasted with a touch of curry.
No luck, but you spend an hour searching for the cute guy in the marching band who moved away in ninth grade and is not remotely connected to you or your memoir.
4. Fantasize about adopting a pet for your feature article on animal shelters
Those gratuitous rejections would be more palatable if you had a pet to shower you with unconditional love and support. What about that adorable puppy you saw last week on the SPCA website? Is he still there?
No, but you spend 10 minutes researching gold-thread pet mattresses and dog dating sites.
5. Investigate spooky apartment buildings online for your thriller
(simulation data from elsewhere)
/*
# Crystal structure (calculated, ±3 kJ/mol per atom)

### CsPbBr3
Space group I4/mcm (No. 140), 20 atoms in the conventional cell
Cell: a = 8.068 Å, c = 11.911 Å
Cs ×4 at 0.0000 0.5000 0.2500; neighbours 12 Br at 3.64–4.68 Å
Pb ×4 at 0.0000 0.0000 0.0000; neighbours 6 Br at 2.95–2.98 Å
Br ×4 at 0.0000 0.0000 0.2500; neighbours 2 Pb at 2.98 Å, 4 Cs at 4.03 Å
Br ×8 at 0.6831 0.1831 0.5000; neighbours 2 Pb at 2.95 Å, 4 Cs at 3.64–4.68 Å
Volume 193.9 Å³ per formula unit, formation energy -673 kJ/mol
Same arrangement of atoms: Cr3AsN, SrHfO3, BaPbO3, SrZrO3


### Cd5Si2O10
Space group P2_1/c (No. 14), 34 atoms in the conventional cell
Cell: a = 8.719 Å, b = 4.990 Å, c = 11.106 Å, β = 109.10 °
Cd ×2 at 0.0000 0.5000 0.0000; neighbours 6 O at 2.29–2.34 Å
Cd ×4 at 0.1853 0.5011 0.3306; neighbours 6 O at 2.22–2.43 Å
Cd ×4 at 0.5838 0.9885 0.3791; neighbours 6 O at 2.19–2.37 Å
Si ×4 at 0.2019 0.9309 0.1477; neighbours 4 O at 1.62–1.65 Å
O ×4 at 0.3577 0.8015 0.2595; neighbours 1 Si at 1.64 Å, 3 Cd at 2.19–2.43 Å
O ×4 at 0.2073 0.7063 0.5142; neighbours 1 Si at 1.65 Å, 3 Cd at 2.23–2.37 Å
O ×4 at 0.0421 0.7961 0.1715; neighbours 1 Si at 1.65 Å, 3 Cd at 2.22–2.34 Å
O ×4 at 0.8000 0.7445 0.8537; neighbours 1 Si at 1.62 Å, 3 Cd at 2.31–2.42 Å
O ×4 at 0.3937 0.2357 0.4358; neighbours 3 Cd at 2.24–2.31 Å
Volume 228.3 Å³ per formula unit, formation energy −2959 kJ/mol


## Crystal structures of SrCa7Mn7CrO22 (calculated, ±20 kJ/mol)

a) P1, 432.8 Å³ per formula unit, energy above the lowest 0.0 kJ/mol; a = 10.634 Å, b = 10.669 Å, c = 15.259 Å, α = 90.0 °, β = 89.7 °, γ = 89.5 °
   Sr: 8 to 11 O at 2.37–3.37 Å
   Ca: 6 to 12 O at 2.22–3.14 Å
   Mn: 4 to 6 O at 1.80–2.39 Å
   Cr: 4 to 6 O at 1.69–2.12 Å
   O: 0 to 2 Mn at 1.80–2.39 Å, 0 to 4 Ca at 2.22–3.14 Å, 0 to 3 Sr at 2.37–3.37 Å, 0 to 2 Cr at 1.69–2.12 Å
b) P1, 427.1 Å³ per formula unit, energy above the lowest 8.0 kJ/mol; a = 7.489 Å, b = 7.522 Å, c = 7.584 Å, α = 90.2 °, β = 90.4 °, γ = 90.5 °
   Sr: 10 O at 2.42–3.07 Å
   Ca: 9 to 10 O at 2.21–3.14 Å
   Mn: 5 to 6 O at 1.86–2.35 Å
   Cr: 5 O at 1.72–1.98 Å
   O: 0 to 1 Cr at 1.72–1.98 Å, 1 to 2 Mn at 1.86–2.35 Å, 2 to 4 Ca at 2.21–3.14 Å, 0 to 1 Sr at 2.42–3.07 Å

---

## Crystal structures of SrMg14CrO16 (±5 kcal/mol)

a) P4/mmm, 315.8 Å³ per formula unit, energy above the lowest 3.1 kcal/mol
   Sr: 6 O at 2.18–2.31 Å
   Mg: 6 O at 1.94–2.21 Å
   Cr: 6 O at 2.11–2.18 Å
   O: 4 to 6 Mg at 1.94–2.21 Å, 0 to 2 Sr at 2.18–2.31 Å, 0 to 2 Cr at 2.11–2.18 Å
b) Pmmm, 316.2 Å³ per formula unit, energy above the lowest 0.0 kcal/mol
   Sr: 6 O at 2.16–2.33 Å
   Mg: 6 O at 1.97–2.24 Å
   Cr: 6 O at 1.96–2.27 Å
   O: 4 to 6 Mg at 1.97–2.24 Å, 0 to 2 Sr at 2.16–2.33 Å, 0 to 2 Cr at 1.96–2.27 Å

---

## Relaxed crystal structures (±0.05 eV/atom)

SrCa7Mn6Cr2O22
Space group P1 (No. 1), 38 atoms in the conventional cell
Cell: a = 7.447 Å, b = 7.534 Å, c = 7.571 Å, α = 90.32 °, β = 90.07 °, γ = 90.32 °
Sr ×1 at 0.2413 0.2524 0.2553; neighbours 10 O at 2.40–3.05 Å
Ca ×1 at 0.2499 0.2762 0.7648; neighbours 10 O at 2.41–3.07 Å
Ca ×1 at 0.2622 0.7603 0.2622; neighbours 9 O at 2.26–2.92 Å
Ca ×1 at 0.2591 0.7634 0.7784; neighbours 10 O at 2.31–3.12 Å
Ca ×1 at 0.7362 0.2442 0.2472; neighbours 10 O at 2.31–3.09 Å
Ca ×1 at 0.7416 0.2396 0.7368; neighbours 11 O at 2.38–3.15 Å
Ca ×1 at 0.7592 0.7378 0.2313; neighbours 10 O at 2.26–3.09 Å
Ca ×1 at 0.7432 0.7229 0.7157; neighbours 9 O at 2.33–3.02 Å
Mn ×1 at 0.0005 0.9952 0.5082; neighbours 5 O at 1.88–1.97 Å
*/
You come across the dilapidated Chelsea walk-up you sold ten years ago. Those dark stairs would be perfect for the climactic scene with the killer. But wait, they’ve renovated the whole building. And your rundown walkup now rents for $6,000 a month.
You resist the urge to think about your last royalty statement.
6. Research retro TV shows for your essay on growing up in the 70s
Years ago, if you wanted to watch an old TV show, you had to visit the Museum of Broadcasting in New York. This could take an entire day, even if you lived close by. But the internet has made such research nearly effortless.
You spend three minutes discovering that Lassie was actually a male dog, and recalling all the episodes where Lassie gave birth to puppies.
7. Look up that adorable actor on the Hallmark Movie Channel for your rom-com screenplay
You spend 20 minutes criticizing his real-life fiancé who is not at all attractive and obviously makes him miserable. Why else do they keep postponing the wedding date?
8. Hunt for reviews of your new YA novel
<<<
Lowest-energy products of mixtures of solids, 0 K (computed, from a machine-learned potential)

H2O + SiO2: no products of lower energy found
GeSe2 + OsSe2: no products of lower energy found
6 WBr6 + 18 Cu = 17 CuBr + 3 WBr4 + CuW3Br7   -288 ± 18 kcal/mol

---

H2O + OsO2: no products of lower energy found

HgI2 + Ba ⟶ Hg + BaI2
Formation energies (kJ/mol): HgI2 -105; Ba 0; Hg 0; BaI2 -610.
ΔE = 1×(0) + 1×(-610) − 1×(-105) − 1×(0) = -505 ± 8 kJ/mol

---

4 H2O + 2 V -> 3 H2 + 2 VHO2   -2.91 ± 0.7 eV
PBr3 + TmBr3: no products of lower energy found
Al2Te3 + SrTe -> SrAl2Te4   -0.25 ± 0.2 eV
3 RuSe2 + 4 Sc -> 3 Ru + 2 Sc2Se3   -14.65 ± 0.5 eV
SbI3 + YI3: no products of lower energy found
YbCl3 + CCl4: no products of lower energy found
CsBr + Sr: no products of lower energy found
Tm2Se3 + 3 Ca -> 2 Tm + 3 CaSe   -3.22 ± 0.3 eV
6 GeSe + 8 Ag -> 5 Ge + Ag8GeSe6   -0.36 ± 0.8 eV
Tl2O + Cs2O -> 2 CsTlO   -1.30 ± 0.1 eV

---

Bond lengths by coordination number

| bond | neighbours | average length, median (Å) | average length, middle 80% (Å) | crystals | example |
| --- | --- | --- | --- | --- | --- |
| H–O | 1 | 0.98 | 0.97–1.00 | 5543 | NiH2Cl2O4 |
>>>
Nothing yet, but you have a bad moment when you stumble onto a review of your first novel, the one that refers to the character based on you as extreme and poorly characterized.
You spend 10 minutes researching internet restriction apps.
I have a confession to make. I’ve indulged in every one of these writing distractions while writing this piece. But I had to do it for research.
Need more guilt-free writing distractions? Consider becoming a big fan—and letting people know about it.